# Data
~~~
# Computed reaction enthalpies from bond strengths (isolated molecules, 298.15 K, bond dissociation enthalpies in kcal/mol, ±0.5 kcal/mol)

CN(C)C(=O)CCC=O + CCl → C + CN(C)C(=O)C(Cl)CC=O; broken H-C in CN(C)C(=O)CCC=O 95.9, C-Cl in CCl 83.6; formed H-C in C 104.7, C-Cl in CN(C)C(=O)C(Cl)CC=O 78.2; ΔH 179.5 - 182.9 = -3.4 kcal/mol

C=CCCCCl + Cl → C=CCCC(Cl)Cl + [H][H]; broken C-H in C=CCCCCl 98.0, Cl-H in Cl 103.0; formed C-Cl in C=CCCC(Cl)Cl 80.4, H-H in [H][H] 104.1; ΔH 201.0 - 184.5 = 16.5 kcal/mol

* * *

**Bond dissociation enthalpies (computed, gas phase, 298.15 K, machine-learned potential, ±2 kJ/mol)**

COC(=O)c1cc(C2CC2)ccc1C1CC1

bond: radicals formed, bond dissociation enthalpy (kJ/mol)
C-O: methyl radical ([CH3]) + [O]C(=O)c1cc(C2CC2)ccc1C1CC1, 357.6
C-O: methoxy radical (C[O]) + O=[C]c1cc(C2CC2)ccc1C1CC1, 412.9
C-C: CO[C]=O + [c]1cc(C2CC2)ccc1C1CC1, 436.8
C-C: COC(=O)c1c[c]ccc1C1CC1 + [CH]1CC1, 473.9
C-C: COC(=O)c1[c]ccc(C2CC2)c1 + [CH]1CC1, 464.4
C-H: [CH2]OC(=O)c1cc(C2CC2)ccc1C1CC1 + hydrogen atom ([H]), 414.1
C-H: COC(=O)c1[c]c(C2CC2)ccc1C1CC1 + hydrogen atom ([H]), 470.5
C-H: COC(=O)c1cc([C]2CC2)ccc1C1CC1 + hydrogen atom ([H]), 411.5
C-H: COC(=O)c1cc(C2[CH]C2)ccc1C1CC1 + hydrogen atom ([H]), 454.6
C-H: COC(=O)c1cc(C2CC2)[c]cc1C1CC1 + hydrogen atom ([H]), 468.7
C-H: COC(=O)c1cc(C2CC2)c[c]c1C1CC1 + hydrogen atom ([H]), 469.0
C-H: COC(=O)c1cc(C2CC2)ccc1[C]1CC1 + hydrogen atom ([H]), 405.5
C-H: COC(=O)c1cc(C2CC2)ccc1C1[CH]C1 + hydrogen atom ([H]), 453.5

BrCCCCCCc1ccccc1

C-Br: bromine atom ([Br]) + [CH2]CCCCCc1ccccc1, 300.4
C-C: [CH2]Br + [CH2]CCCCc1ccccc1, 377.8
C-C: [CH2]CBr + [CH2]CCCc1ccccc1, 365.9
C-C: [CH2]CCBr + [CH2]CCc1ccccc1, 375.6
C-C: [CH2]CCCBr + [CH2]Cc1ccccc1, 376.1
C-C: [CH2]CCCCBr + benzyl radical ([CH2]c1ccccc1), 325.4
C-C: [CH2]CCCCCBr + phenyl radical ([c]1ccccc1), 431.8
C-H: Br[CH]CCCCCc1ccccc1 + hydrogen atom ([H]), 414.1
C-H: BrC[CH]CCCCc1ccccc1 + hydrogen atom ([H]), 399.7
C-H: BrCC[CH]CCCc1ccccc1 + hydrogen atom ([H]), 410.3
C-H: BrCCC[CH]CCc1ccccc1 + hydrogen atom ([H]), 409.0
C-H: BrCCCC[CH]Cc1ccccc1 + hydrogen atom ([H]), 416.2
C-H: BrCCCCC[CH]c1ccccc1 + hydrogen atom ([H]), 370.0
C-H: BrCCCCCCc1[c]cccc1 + hydrogen atom ([H]), 470.0
C-H: BrCCCCCCc1c[c]ccc1 + hydrogen atom ([H]), 470.2
C-H: BrCCCCCCc1cc[c]cc1 + hydrogen atom ([H]), 472.0

O=CC=CC=Cc1ccccc1

C-C: formyl radical ([CH]=O) + [CH]=CC=Cc1ccccc1, 415.9
C-C: [CH]=CC=O + [CH]=Cc1ccccc1, 500.9
C-C: [CH]=CC=CC=O + phenyl radical ([c]1ccccc1), 496.7
C-H: O=[C]C=CC=Cc1ccccc1 + hydrogen atom ([H]), 377.9
C-H: O=C[C]=CC=Cc1ccccc1 + hydrogen atom ([H]), 474.5
C-H: O=CC=[C]C=Cc1ccccc1 + hydrogen atom ([H]), 413.1
C-H: O=CC=C[C]=Cc1ccccc1 + hydrogen atom ([H]), 418.4
C-H: O=CC=CC=[C]c1ccccc1 + hydrogen atom ([H]), 442.1
C-H: O=CC=CC=Cc1[c]cccc1 + hydrogen atom ([H]), 469.2
C-H: O=CC=CC=Cc1c[c]ccc1 + hydrogen atom ([H]), 471.8
C-H: O=CC=CC=Cc1cc[c]cc1 + hydrogen atom ([H]), 473.2
~~~

# Task
One line before this contains "O=[C]c1cc(C2CC2)ccc1C1CC1, 412.9". Quote it in full.

# Answer
C-O: methoxy radical (C[O]) + O=[C]c1cc(C2CC2)ccc1C1CC1, 412.9

珠海市玛斯特有限公司是目前国内较大的各种系列运动员号码布(Race number)生产商。拥有国内成员之一的号码生产技术和先进的进口印刷设备,除了生产杜邦特卫强纤维纸马拉松号码布Marathon number和各种档次的国产布料号码布外,珠海市玛斯特有限公司特别推出经过研发部门多年来的反复试验研究,在引进和吸收国外先进的特殊的表面涂层技术后,采用进口的纤维布材料而特别制作的新一代高质量的号码布产品--纤维布号码布(Bibs numbers)。
这是一种非常坚韧的进口纤维布材料。它结合了布料和纤维的优点于一身,表面光滑细腻,质地坚韧而**,具有**、耐撕裂、 耐老化、耐高温、 质地柔软、高色牢度 高阻光性等特点。每块号码布都是根据客户所提供的变量数据资料,用特别配方制作的油墨通过先进的印刷设备再印上变量号码,并可以加印背景色、主办单位之彩色商标、赞助商的彩色商标,同时也可以把其它所需个性化变量数据比如个人彩色照片及姓名、条形码等资料印上去。图案、颜色和文字可以任意配搭自由组合,内容丰富多样,颜色鲜艳,清晰美观,真正做到所想即所得,效果大大优于用一般的国产布料做的号码布。
本公司生产的各种系列号码布(纤维纸、布料、纤维布)的具体价格需根据用户的订单数量大小尺寸等情况而定,经济、快捷、环保。数量不限,欢迎各运动团体、学校、企事业单位、广告公司来函来电联系业务! 谢谢!
珠海市玛斯特公司. ----体育用品事业部
Zhuhai Mastersoft Co., Ltd is the largest manufacturer in China, producing different series of Race Number, including the newest Bib Numbers.
Our products use dupond tyvek fiber paper, fabric of various grades and especially the imported fiber fabric used for making Bib Numbers. Printing is done on imported advance equipment, using advance Chinese technology.
The new generation of Bib Numbers uses imported fiber fabric which combines the characteristics of woven fabric and fiber fabric. The surface is smooth, soft and exquisite, the material tough and durable, and it is waterproof and has high resistance to tear, aging, heat, light penetration and color fade. Our research over the years has succeeded in making Bib Numbers, blending foreign hing tech Surface Coating technique with the use of imported advance equipments.
Each race number is printed according to customer’s variable data and printing is done on advance printing machine, using specially compounded ink. Color background, color logo and personal data like photographs, name and bar code, can be added, tuned and changed according to preferences. Bib Numbers are therefore of much higher quality and are much more effective than ordinary Race Numbers.
Our Bib numbers are the best athletes Fiber Race Numbers in China. They can be stored for long periods and repeated use. No harmful or polluted substance is used in the production. They are suitable for use in various sports events ,such as track and field, cycling, skiing, outdoor, three iron man, marathon, etc and can be effectively used to promote and build image for schools, enterprise and organizations.
We can quote on Bib Numbers or Traditional tyvek Race Numbers and there is no minimum order requirement. We welcome any sport organizer, schools, enterprises, institutions and advertising companies to contact us for details. Thank you!
Zhuhai MasterSoft Co., Ltd. ----Sports goods business division
主要市场 |
美国,欧洲,中国香港,日本,东南亚 |
经营范围 |
公司主要经营号码布, 号码布,马拉松号码布,运动会号码布,运动员号码布 |